Thank you all for your awesome reviews!!! Í'm glad that tate lovers loved it Anyways, Here is the next chapter..

While Tony was making his way away from the table to the head, out of earshot "I'm curious!" said a drunken Kate who was eyeing Abby and Gibbs suspiciously. "About the gift." She took another sip and continued. "What was it?"

Grinning widely Abby took a sip of her own drink and said "oh! That's a secret!" closing the gap between her and Kate whispering in her ears although with enough volume for Gibbs and McGee to hear "If we tell ya, we'd have ta kill ya!" she said giggling.

Kate visibly pouted, because it was not the answer she was looking for. "Aren't you even curious McGee?" she asked facing him.

"Umm, I .. I am…No, actually I'm not." He said stammering the words making Kate raise her eyebrow and sighing taking another sip of her drink finishing it. McGee wasn't really curious at all in fact he didn't even want to know coz as usual Abby's so called 'gifts' are unpredictably surprising and shocking.

"Okaaay." Said McGee when he saw that the pub was nearly empty. "I think I'll drive you home since you are too drunk Abby." Leaning his hand in order for Abby to grab on while standing. Swaying a bit while getting up she leaned more into McGee for fun. "Oops." She said but didn't make any effort to gap making McGee's face bring up another shade of red. "You're cute when you blush my geek." She said ruffling his hair, which made him blush more.

"What's taking Tony long?" said Kate playing with her drink now.

"Maybe he got lost!" stated Abby still ruffling McGee's hair.

Sighing Gibbs stood up saying "I'll go see what's taking him long."

"Well," said Kate standing up too swaying a bit, "Then I guess I'm gonna call it a night!"

Gibbs eyed her for a moment, "You are not going to drive home in this condition, you had a lot of drinks, do you wanna ride with me and DiNozzo or Abby and McGee?" he asked her.

"The way you drive Gibbbbbs, I'd have to pass on you." Said Kate "No offence."

"None taken." Said Gibbs. 'What's wrong with my driving!' he mutterend under his breath while making his way to the men's room leaving McGee incharge of dropping the girls, since McGee like him only had a couple of drinks that made them at less risk driving.

# Reactions of solids, 0 K (computed, from a machine-learned potential)

Ag2S + 5 Gd2S3 = 2 AgGd5S8   0.40 ± 0.6 eV
Y2O3 + 3 CrO3 = Y2Cr3O12   -2.27 ± 0.3 eV
In2S3 + 3 Dy2S3 = 2 Dy3InS6   -0.22 ± 0.5 eV
2 SrI2 + KI = KSr2I5   -0.07 ± 0.06 eV
2 CsBr + AgBr = Cs2AgBr3   -0.09 ± 0.04 eV
2 SbI3 + 3 RbI = Rb3Sb2I9   -0.36 ± 0.1 eV
Ga2O3 + 5 N2O5 = 2 GaN5O14   -1.18 ± 1.4 eV
2 ThO2 + 3 Ta2O5 = Th2Ta6O19   0.72 ± 0.4 eV
3 CsBr + 2 TlBr3 = Cs3Tl2Br9   -1.21 ± 0.1 eV
3 TiO2 + 4 BaO = Ba4Ti3O10   -5.35 ± 0.3 eV


LiF + 2 CsF ⟶ Cs2LiF3   6 ± 1 kcal/mol
LaI3 + BaI2 ⟶ BaLaI5   5 ± 1.2 kcal/mol
Ag2O + 8 H2O ⟶ Ag2H16O9   29 ± 20 kcal/mol
Na2O + K2O ⟶ 2 KNaO   0 ± 2 kcal/mol
2 Al2O3 + B2O3 ⟶ Al4B2O9   -9 ± 6 kcal/mol
5 SiO2 + 3 BaO ⟶ Ba3Si5O13   -117 ± 8 kcal/mol
3 Nb2O5 + Nd2O3 ⟶ 2 NdNb3O9   -55 ± 10 kcal/mol
WO3 + 2 SrO ⟶ Sr2WO5   -60 ± 3 kcal/mol
2 WO3 + La2O3 ⟶ La2W2O9   -63 ± 5 kcal/mol
5 Si3N4 + 2 Ca3N2 ⟶ 3 Ca2Si5N8   -206 ± 30 kcal/mol
The piece goes on here.

Making his way to the men's room, Gibbs was having a bad feeling. His gut was telling him something and he didn't like it. Increasing his steps, he entered the men's room. It was quiet; obviously no one was there. But that can't be! He didn't run into Tony on his way here! Where was he?

"DiNozzo!" yelled Gibbs while checking every single stall. "DiNozzzo!!"

"Damn it!" no response. 'Don't panic' he told himself. 'I shouldn't have left him alone!' he started to say to himself.

His job skills kicked in immediately and Gibbs started to search the place for clues everything and anything that he could find. He went to search through the corridor and asked anyone in view. There weren't much people around though, only the pub-keeper and … the babe 'Clair' Tony danced with earlier.

The pub-keeper said that he didn't see anything but Clair said that she saw him leave with a guy. "Obviously, Tony was passed out." She said while smoking, "He was cute though, say, you are cute too old man." She started to flirt with him. Gibbs only gave her a stare, which made her back away; "Whoa! No need to get all grumpy on me!"

Gibbs got the answer he was afraid of; Tony's father has Tony. This is so not good. While making his way to his car, he kicked a garbage bin so hard putting his rage out that scared some cats making them go wild and run away. Something caught his eye; he moved closer and kneeled down looking at it. A cloth. He took out a glove and smelled it. Chlorophorm. That would explain the reason why Clair said she saw Tony passed out. Sighing in frustration he bagged and tagged it to see if Abby could find out anything about it tomorrow.

The next day as Tony was waking up; for a split second he thought he was in his bed at his apartment; due to the soft bed underneath his skin and the expensive quality. But he was wrong, he wasn't at his apartment. Sitting on the bed immediately, which he regretted as soon as he felt the familiar headache due to the usual hangover. The events of last night came to him and he started to freak out.

He is in his room, the mansion he grew up with his parents before his mother died and before his father cut him out of the family.

Getting out of the bed, he made his way to the bathroom, after a few minute's he existed shaven, showered and fully freshen up… except for the bloody headache.

Tony made his way out of his room through the familiar corridors, with every step he took memories started to attack him as if his life is being played just in front of him so that he can watch. It seemed so real. He can feel the love.


"Are we gonna go to the park today mommy?" said a very excited junior Tony.

"Yes sweety." Replied his mother as Tony ran up to her giving her a big hug.

"And we'll see the e'fan!"

[numbers from a calculation, not part of this piece]
____________
Relaxed crystal structure (computed, ±0.03 eV per atom)

### CsTa4P3S19
Space group Pca2_1 (No. 29), 108 atoms in the conventional cell
Cell: a = 11.830 Å, b = 8.619 Å, c = 27.194 Å
Cs ×4 at 0.5924 0.9609 0.4803; neighbours 9 S at 3.56–4.45 Å
Ta ×4 at 0.3786 0.8322 0.3116; neighbours 7 S at 2.36–2.54 Å
Ta ×4 at 0.1159 0.8270 0.6869; neighbours 7 S at 2.40–2.55 Å
Ta ×4 at 0.3382 0.5288 0.3871; neighbours 6 S at 2.27–2.64 Å
Ta ×4 at 0.1584 0.5210 0.6132; neighbours 6 S at 2.27–2.64 Å
P ×4 at 0.2462 0.5343 0.5005; neighbours 4 S at 2.02–2.04 Å
P ×4 at 0.8950 0.8294 0.3617; neighbours 4 S at 2.01–2.05 Å
P ×4 at 0.6002 0.8362 0.6379; neighbours 4 S at 2.01–2.05 Å
S ×4 at 0.5090 0.0565 0.3186; neighbours 1 P at 2.04 Å, 1 Ta at 2.48 Å
S ×4 at 0.9874 0.0522 0.6821; neighbours 1 P at 2.04 Å, 1 Ta at 2.47 Å
S ×4 at 0.2140 0.6706 0.3420; neighbours 2 Ta at 2.27–2.53 Å
S ×4 at 0.2819 0.6663 0.6574; neighbours 2 Ta at 2.27–2.53 Å
S ×4 at 0.2650 0.9396 0.2491; neighbours 2 Ta at 2.36–2.40 Å
S ×4 at 0.2947 0.9854 0.3804; neighbours 1 P at 2.05 Å, 1 Ta at 2.49 Å, 2 Cs at 3.65–4.45 Å
S ×4 at 0.2000 0.9797 0.6182; neighbours 1 P at 2.05 Å, 1 Ta at 2.49 Å, 1 Cs at 3.99 Å
S ×4 at 0.1856 0.4131 0.4422; neighbours 1 P at 2.03 Å, 1 Ta at 2.55 Å, 1 Cs at 3.56 Å
S ×4 at 0.3079 0.4050 0.5565; neighbours 1 P at 2.02 Å, 1 Ta at 2.55 Å
S ×4 at 0.7994 0.6709 0.3245; neighbours 1 P at 2.04 Å, 1 Ta at 2.46 Å
S ×4 at 0.6972 0.6788 0.6753; neighbours 1 P at 2.05 Å, 1 Ta at 2.45 Å
S ×4 at 0.3681 0.6654 0.4671; neighbours 1 P at 2.04 Å, 1 Ta at 2.50 Å, 1 Cs at 3.69 Å
S ×4 at 0.1203 0.6567 0.5338; neighbours 1 P at 2.04 Å, 1 Ta at 2.50 Å, 1 Cs at 3.62 Å
S ×4 at 0.4077 0.6121 0.2506; neighbours 1 S at 2.04 Å, 2 Ta at 2.54 Å
S ×4 at 0.5343 0.7723 0.2509; neighbours 1 S at 2.04 Å, 2 Ta at 2.53 Å
S ×4 at 0.9641 0.7057 0.4167; neighbours 1 P at 2.01 Å, 1 Ta at 2.64 Å, 1 Cs at 3.68 Å
S ×4 at 0.5289 0.7100 0.5840; neighbours 1 P at 2.01 Å, 1 Ta at 2.64 Å, 1 Cs at 3.63 Å
S ×4 at 0.4976 0.6673 0.3651; neighbours 2 Ta at 2.31–2.47 Å, 1 Cs at 4.18 Å
S ×4 at 0.9980 0.6573 0.6372; neighbours 2 Ta at 2.32–2.43 Å
Volume 693.2 Å³ per formula unit, formation energy -21.01 eV per formula unit
____________

"Elephant." Corrected his father ruffling his son's hair. "And yea! We'll see the elephants." As Tony's mother and father we're using the stairs to go downstairs, Tony chose to slide down the long rail of the staircase.

"Anthony Tony DiNozzo!" said his mother with the tone that meant 'you are in trouble.'


"Yeah! U-uow, didn't I tell you not to do that!" said his mother getting annoyed. "It's dangerous!"

"Sowwy mommy." Said Tony staring at his shoe's.

"I won't do it again!" he said. Seeing that his mother isn't even close to believing him, he added, "I'm so'wwy."

End of flashback

Tony couldn't help but smile. And when he reached the top of the staircase he slid down the rail just like he used to as a kid. 'Boy, did it feel good to do that again.'

As much as he wanted to tour the mansion, he didn't do it. He straight went to his father's office. He and his father needed a talk.

Standing in front of his father's study office he took a deep breath and entered. He felt butterflies in his stomach, his heart pounding, and his blood rushing to his head. Tony didn't know why he felt this way. Did he really hate his father till the point he doesn't feel safe to be around with? It's a question, with no answer.

Erberto looked up at his son who entered his study office silently and made his way in standing in front of him. Erberto motioned Tony to sit down but he refused. They stared at each other without a word.

Tony felt uneasy having his father's eyes scan him up to down and what surprised him most was what his father said, "You slid down the stairs didn't you."

Tony didn't know what to do, laugh or deny. His father knew him more than he expected. Was it a good sign or not? He didn't know. Although he smiled sheepishly and said, "Me? No." having his father raising his eyes in disbelief, he sighed. "Maybe…yes."

His father shook his head in disapprove saying, "Old habits die hard."

There was silence for some time, but was broken by Tony asking the question "Why?"

"We need to talk."

"Why this way? Why chloroform me? Are you out of your mind?"

"Don't you even dare speak to me with this attitude!" said Erberto raising his voice and slamming his hand on his office table making Tony jump back.

"Fine, talk!" said Tony, not wanting his father to get angrier and get physical with him...Again.

"I need you to learn the business…"

"I don't want to, and I won't."

"I don't care if you don't want to cause you will."

Erberto opened a drawer and pulled out a file and kept it in front of his son in order for him to see. Tony hesitated but he reached for it and opened it. He was surprised, shocked, furious and speechless.

'It can't be!' Tony told himself over and over. In front of him were several photos of Gibbs, Ducky and McGee while they were at crime-scenes, Kate and her mother doing some shopping and some photos of Abby outside NCIS headquarters.

"You don't do what I say, they will get hurt." Erberto threatened.

"Why? Leave them out of this!"

"Can't do."


"No, but's." Erberto's tone was firm. "Sit down."

Tony took a seat, eyes never leaving the photos in front of him; remembering who he was dealing with. Sr DiNozzo who gets what he wants.

"I want you to make a call and quit your job at NCIS and tell them not to look deeper." Said Erberto eyeing his son. "Be quick, we are to leave in ten minutes." With that said he made his way out of the office but was stopped by a question from Tony, which was more like a whisper.


Erberto went to stand eye to eye in front of Tony, "I'm dying, I need someone I trust to run DiNozzo Enterprises."

"You trust me?" Tony asked eager to know the answer but never got one. "Then why did you even disown me? Why did you throw me out?"

Erberto looked into Tony's eyes and said; "Because I was young and foolish, it was a mistake, I know I'm not doing things right. But I'm trying."

"You're doing it all wrong. Why can't you understand?"

"Make the call, now." Said Erberto changing the subject so that he need not answer Tony's question and left the room.

Tony was left alone having lot's of thoughs in his mind, and the killler headache is not helping. Sighing heavily, he picked up the phone and dialed a number he byhearted like his own name and waited for the other end to answer...

Yup! Tony is calling Gibbs, nice guess! lol.

Anywayz that's all folks for this chapter, I hope this chapter is okay P I guess the conflict of Erberto is obvious, he is trying to be good but his actions are bad, gee.. that sucks..Poor Tony, more will be coming in the next chapter, about Tony quitting ncis and how gibbs will try to get him back, and blah blah blah...hehehehe just wait for it. I think ill explain what's wrong with Tony's father in the next coming chapters,... I hope you show me reviews telling me if you like it or not? I hope nothing negative.